# Mixtures of solids and their lowest-energy products at 0 K (calculated, from a machine-learned potential)

3 HgCl2 + 2 Ho = 3 Hg + 2 HoCl3   -12.90 ± 0.2 eV
GeTe + Bi2Te3: no products of lower energy found
3 ReF7 + 7 Tb = 3 Re + 7 TbF3   -76.98 ± 0.6 eV
MoF6 + PdF2: no products of lower energy found


3 SiBr4 + 4 Tm -> 3 Si + 4 TmBr3   −18.27 ± 0.4 eV
PbBr2 + PdBr2: no products of lower energy found
IrI3 + EuI2: no products of lower energy found
Sb2Se3 + 2 P2Se5 -> 3 Se + PSe + Sb2P3Se9   −0.60 ± 0.7 eV
RuO2 + 4 Cu -> Ru + 2 Cu2O   −0.44 ± 0.14 eV
Tl2O + Cr2O3: no products of lower energy found
AcCl3 + 3 Cs -> Ac + 3 CsCl   −2.31 ± 0.14 eV
2 Cs2Te + OsTe2 -> Os + 4 CsTe   −0.84 ± 0.3 eV


BaS + NiS: no products of lower energy found
KI + SmI3: no products of lower energy found
Tm2S3 + 2 Pm ⟶ Tm + 2 PmS + TmS   -217 ± 20 kJ/mol
PuF4 + Ir: no products of lower energy found
PdF4 + GeF2 ⟶ GeF4 + PdF2   -423 ± 6 kJ/mol
3 NiTe + 2 La ⟶ 3 Ni + La2Te3   -717 ± 30 kJ/mol
CCl4 + NaCl: no products of lower energy found
3 HfO2 + 4 Eu ⟶ 2 Hf + 3 EuO + EuHfO3   -193 ± 20 kJ/mol
CdCl2 + In: no products of lower energy found
KCl + Sr: no products of lower energy found


Be3N2 + SmN: no products of lower energy found
XeF4 + 2 Mg -> Xe + 2 MgF2   -476 ± 3 kcal/mol
ThI4 + 4 Rb -> Th + 4 RbI   -159 ± 4 kcal/mol
CrF3 + 3 Rb -> Cr + 3 RbF   -125 ± 3 kcal/mol
Yb2Se3 + PdSe2: no products of lower energy found
B2S3 + ZrS2: no products of lower energy found
RbF + Ni: no products of lower energy found
ZrBr4 + NbBr5: no products of lower energy found
LaBr3 + PBr3: no products of lower energy found
CCl3 + Cr -> C + CrCl3   -106 ± 2 kcal/mol


ThCl4 + NbCl5: no products of lower energy found
ScF3 + Ir: no products of lower energy found
TbCl3 + Pb: no products of lower energy found
CrBr3 + Ru: no products of lower energy found
As2Se3 + 2 Ga -> 2 As + Ga2Se3   -290 ± 30 kJ/mol
3 XeF4 + 4 Ho -> 3 Xe + 4 HoF3   -6025 ± 40 kJ/mol


ZnO + SrO = SrZnO2
Formation energies (kJ/mol): ZnO -352.3; SrO -593.2; SrZnO2 -946.9.
ΔE = 1×(-946.9) − 1×(-352.3) − 1×(-593.2) ≈ -1 ± 6 kJ/mol

PtF4 + 2 Ba = Pt + 2 BaF2
Formation energies (kJ/mol): PtF4 -605; Ba 0; Pt 0; BaF2 -1214.
ΔE = 1×(0) + 2×(-1214) − 1×(-605) − 2×(0) = -1823 ± 13 kJ/mol

3 SnO2 + 4 Gd = 3 Sn + 2 Gd2O3
Formation energies (kJ/mol): SnO2 -578.4; Gd 0.0; Sn 0.0; Gd2O3 -1839.1.
ΔE = 3×(0.0) + 2×(-1839.1) − 3×(-578.4) − 4×(0.0) ≈ -1943 ± 20 kJ/mol

Which lines before this have "BaF2" in them? List them unchanged.

PtF4 + 2 Ba = Pt + 2 BaF2
Formation energies (kJ/mol): PtF4 -605; Ba 0; Pt 0; BaF2 -1214.